Depo Provera Order Form
Date: ________
Health Service
507-933-7630 phone * 507-933-6074 fax
Paent Label
Please complete all of the following:
Original RX DX: ________ Start date: __________ Stop date: __________ Rells: _________
(calculated results from elsewhere)
=====
Relaxed crystal structures (computed, machine-learned potential, ±5 kJ/mol per atom)

### RhPdCd2
Space group Fm-3m (No. 225), 16 atoms in the conventional cell
Cell: a = 6.370 Å
Cd ×8 at 0.2500 0.7500 0.2500; neighbours 4 Rh at 2.76 Å, 4 Pd at 2.76 Å, 6 Cd at 3.18 Å
Pd ×4 at 0.5000 0.5000 0.5000; neighbours 8 Cd at 2.76 Å, 6 Rh at 3.18 Å
Rh ×4 at 0.0000 0.0000 0.0000; neighbours 8 Cd at 2.76 Å, 6 Pd at 3.18 Å
Volume 64.6 Å³ per formula unit, formation energy -133 kJ/mol

### CdPd5Se
Space group P4/mmm (No. 123), 7 atoms in the conventional cell
Cell: a = 3.987 Å, c = 6.985 Å
Cd ×1 at 0.5000 0.5000 0.0000; neighbours 12 Pd at 2.81 Å
Pd ×4 at 0.0000 0.5000 0.2839; neighbours 2 Se at 2.50 Å, 2 Cd at 2.81 Å, 2 Pd at 2.81 Å
Pd ×1 at 0.0000 0.0000 0.0000; neighbours 8 Pd at 2.81 Å, 4 Cd at 2.82 Å
Se ×1 at 0.0000 0.0000 0.5000; neighbours 8 Pd at 2.50 Å
Volume 111.1 Å³ per formula unit, formation energy -232 kJ/mol

-----

## Crystal structures (calculated, ±0.07 eV/atom)

### Th
Space group Im-3m (No. 229), 2 atoms in the conventional cell
Cell: a = 4.019 Å
Th ×2 at 0.0000 0.0000 0.0000; neighbours 14 Th at 3.48–4.02 Å
Volume 32.5 Å³ per formula unit, formation energy 0.118 eV/atom
Same arrangement of atoms: Lu, Gd, Tm, Er

### Th5Tl3
Space group P6_3/mcm (No. 193), 16 atoms in the conventional cell
Cell: a = 9.382 Å, c = 6.419 Å
Th ×4 at 0.3333 0.6667 0.5000; neighbours 8 Th at 3.21–3.97 Å, 6 Tl at 3.30 Å
Th ×6 at 0.2430 0.0000 0.7500; neighbours 5 Tl at 3.22–3.50 Å, 10 Th at 3.94–3.97 Å
Tl ×6 at 0.6071 0.0000 0.7500; neighbours 9 Th at 3.22–3.50 Å
Volume 244.7 Å³ per formula unit, formation energy -0.281 eV/atom
Same arrangement of atoms: Nd5Sn3, Fe5Si3, Ho5Sn3, V5P3

### ThTl3
Space group Pm-3m (No. 221), 4 atoms in the conventional cell
Cell: a = 4.728 Å
Th ×1 at 0.0000 0.0000 0.0000; neighbours 12 Tl at 3.34 Å, 6 Th at 4.73 Å
Tl ×3 at 0.5000 0.0000 0.5000; neighbours 8 Tl at 3.34 Å, 4 Th at 3.34 Å
Volume 105.7 Å³ per formula unit, formation energy -0.365 eV/atom
Same arrangement of atoms: NpGa3, PuRh3, LuRu3, LuTl3
=====
Date of last injecon: _________________________ Injecon site: _____________________
Next injecon due: _________________________
Please fax any supporng documents to Gustavus Health Service, 507-933-6074 (fax).
Ordering Provider Signature: __________________________________________ Date: __________
Purpose for disclosure: X Connuaon of Medical Care
I understand that the informaon in my health record may include informaon relang to sexually trans-
mied disease, acquired immunodeciency syndrome (AIDS), or human immunodeciency virus (HIV). It may
also include informaon about behavioral or mental health services, and treatment for alcohol and drug
As stated in the Noce of Privacy, I understand that I have a right to revoke this authorizaon at any me. I
understand that if I revoke this authorizaon I must do so in wring and present my wrien revocaon to
Gustavus Adolphus College Health Service. I understand that the revocaon will not apply to informaon
that has been already released in response to this authorizaon. I understand that the revocaon will not
apply to my insurance company when the law provides my insurer with the right to contest a claim under my
policy. Unless otherwise revoked, this authorizaon will expire on the following date, event, or condion:
_________________. If I fail to specify an expiraon date, event or condion, this authorizaon will expire in
one year. I understand that authorizing the disclosure of this health informaon is voluntary. I can refuse to
sign this authorizaon. I need not sign this form in order to assure treatment. I understand that I may inspect
or copy the informaon to be used or disclosed, as provided in CFR 164.524. I understand that any disclosure
Pasted in at this point: calculated results
Relaxed crystal structure (computed, machine-learned potential, ±0.03 eV per atom)

### Na4La3TaSi3S3O24
Space group P1 (No. 1), 114 atoms in the conventional cell
Cell: a = 9.029 Å, b = 9.095 Å, c = 23.548 Å, α = 90.30 °, β = 90.26 °, γ = 119.29 °
Na: neighbours 4 to 7 O at 2.19–3.04 Å
La: neighbours 7 to 9 O at 2.19–3.39 Å
Ta: neighbours 6 O at 1.84–2.23 Å
Si: neighbours 4 O at 1.57–1.71 Å
S: neighbours 4 O at 1.44–1.51 Å
O: neighbours 0 to 1 Si at 1.57–1.71 Å, 0 to 2 La at 2.19–3.39 Å, 0 to 3 Na at 2.19–3.04 Å, 0 to 1 S at 1.44–1.51 Å, 0 to 1 Ta at 1.84–2.23 Å
Volume 562.1 Å³ per formula unit, formation energy -101.61 eV per formula unit
of informaon carries with it the potenal for an unauthorized disclosure and the informaon may not be
Next comes a table of results. The article continues afterwards.
<<<
Crystal structures (computed, ±0.07 eV per atom)

### WN2S4
Space group P1 (No. 1), 28 atoms in the conventional cell
Cell: a = 7.462 Å, b = 8.585 Å, c = 9.565 Å, α = 89.82 °, β = 89.81 °, γ = 89.05 °
W ×1 at 0.6168 0.8489 0.9308; neighbours 2 N at 2.06–2.09 Å, 3 S at 2.13–2.45 Å
W ×1 at 0.6147 0.3470 0.5692; neighbours 2 N at 2.06–2.09 Å, 3 S at 2.13–2.45 Å
W ×1 at 0.3851 0.1526 0.0692; neighbours 2 N at 2.06–2.09 Å, 3 S at 2.13–2.45 Å
W ×1 at 0.3834 0.6515 0.4309; neighbours 2 N at 2.06–2.09 Å, 3 S at 2.13–2.45 Å
S ×1 at 0.7483 0.8820 0.7344; neighbours 1 W at 2.14 Å
S ×1 at 0.4182 0.1331 0.6348; neighbours 1 N at 1.63 Å, 1 W at 2.45 Å
S ×1 at 0.5814 0.3659 0.1349; neighbours 1 N at 1.63 Å, 1 W at 2.45 Å
S ×1 at 0.2533 0.6191 0.2346; neighbours 1 W at 2.14 Å
S ×1 at 0.2530 0.1201 0.2655; neighbours 1 W at 2.14 Å
S ×1 at 0.5799 0.8654 0.3651; neighbours 1 N at 1.63 Å, 1 W at 2.45 Å
S ×1 at 0.4205 0.6357 0.8649; neighbours 1 N at 1.63 Å, 1 W at 2.45 Å
S ×1 at 0.7454 0.3788 0.7652; neighbours 1 W at 2.14 Å
S ×1 at 0.7841 0.6971 0.0525; neighbours 1 W at 2.13 Å
S ×1 at 0.7828 0.1964 0.4470; neighbours 1 W at 2.13 Å
S ×1 at 0.2181 0.3040 0.9469; neighbours 1 W at 2.13 Å
S ×1 at 0.2150 0.8024 0.5524; neighbours 1 W at 2.13 Å
S ×1 at 0.8285 0.1363 0.0651; neighbours 2 N at 1.55–1.59 Å
S ×1 at 0.8268 0.6356 0.4344; neighbours 2 N at 1.55–1.59 Å
S ×1 at 0.1734 0.8650 0.9353; neighbours 2 N at 1.55–1.59 Å
S ×1 at 0.1713 0.3631 0.5660; neighbours 2 N at 1.55–1.59 Å
N ×1 at 0.7868 0.8020 0.3770; neighbours 2 S at 1.55–1.63 Å
N ×1 at 0.7883 0.3024 0.1226; neighbours 2 S at 1.55–1.63 Å
N ×1 at 0.2113 0.1966 0.6231; neighbours 2 S at 1.55–1.63 Å
N ×1 at 0.2136 0.6991 0.8774; neighbours 2 S at 1.55–1.63 Å
N ×1 at 0.6407 0.0598 0.0310; neighbours 1 S at 1.59 Å, 2 W at 2.06–2.09 Å
N ×1 at 0.6389 0.5587 0.4690; neighbours 1 S at 1.59 Å, 2 W at 2.06–2.09 Å
N ×1 at 0.3612 0.9415 0.9695; neighbours 1 S at 1.59 Å, 2 W at 2.06–2.09 Å
N ×1 at 0.3592 0.4400 0.5314; neighbours 1 S at 1.59 Å, 2 W at 2.06–2.09 Å
Volume 153.2 Å³ per formula unit, formation energy 0.99 eV per formula unit

---

### NdZnGe
Space group P6_3/mmc (No. 194), 12 atoms in the conventional cell
Cell: a = 4.257 Å, c = 16.188 Å
Nd ×2 at 0.0000 0.0000 0.7500; neighbours 6 Zn at 3.01 Å, 6 Ge at 3.28 Å, 8 Nd at 4.05–4.26 Å
Nd ×2 at 0.0000 0.0000 0.5000; neighbours 6 Ge at 3.09 Å, 6 Zn at 3.38 Å, 8 Nd at 4.05–4.26 Å
Zn ×4 at 0.6667 0.3333 0.6431; neighbours 3 Ge at 2.50 Å, 6 Nd at 3.01–3.38 Å
Ge ×4 at 0.6667 0.3333 0.1159; neighbours 3 Zn at 2.50 Å, 6 Nd at 3.09–3.28 Å
Volume 63.5 Å³ per formula unit, formation energy -2.38 eV per formula unit
Same arrangement of atoms: YbGaGe, SmZnGe, TmNiAs, ErZnGe

---

### U2Mo2C3
Space group C2/m (No. 12), 14 atoms in the conventional cell
Cell: a = 11.750 Å, b = 3.206 Å, c = 5.604 Å, β = 111.58 °
U ×4 at 0.8949 0.5000 0.6838; neighbours 5 C at 2.39–2.47 Å, 7 Mo at 3.20–3.35 Å, 8 U at 3.21–4.74 Å
Mo ×4 at 0.6547 0.5000 0.8387; neighbours 4 C at 2.09–2.17 Å, 4 Mo at 2.81–3.21 Å, 7 U at 3.20–3.35 Å
C ×4 at 0.7492 0.5000 0.2527; neighbours 3 Mo at 2.13–2.17 Å, 3 U at 2.39–2.45 Å
C ×2 at 0.5000 0.5000 0.5000; neighbours 2 Mo at 2.09 Å, 4 U at 2.47 Å
Volume 98.1 Å³ per formula unit, formation energy -2.55 eV per formula unit

-----

## Relaxed crystal structure (computed, ±5 kJ/mol per atom)

### K2Co3H6S3O16
Space group Cmc2_1 (No. 36), 120 atoms in the conventional cell
Cell: a = 17.711 Å, b = 7.511 Å, c = 9.714 Å
>>>
Back to the article.
protected by federal condenally rules. If I have quesons about disclosure of my health informaon, I can
contact the Gustavus Adolphus College Health Service.
_________________________________________________ __________________
Signature of Paent Date
If paent is not able to sign, please indicate relaonship to paent:
Parent of Minor Legal Guardian Other
ID Vericaon _________________________________ Completed by __________________ Date ____________